== Given ==
**Computed tautomeric equilibria (isolated molecules, 298.15 K, from a machine-learned potential, ±0.02 eV)**

| tautomer A | tautomer B | ΔH (A to B) (eV) | ΔG (A to B) (eV) |
| --- | --- | --- | --- |
| CN(C)C(O)=CCC(=N)O | CN(C)C(=O)CCC(N)=O | -1.519 | -1.576 |
| CN(C)C(O)=CCC(N)=O | CN(C)C(=O)CCC(N)=O | -0.932 | -0.973 |
| CN(C)C(=O)CC=C(N)O | CN(C)C(=O)CCC(N)=O | -0.899 | -0.919 |
| CN(C)C(O)=CC=C(N)O | CN(C)C(=O)CCC(N)=O | -1.843 | -1.879 |
| C=C(O)NC1COC(F)C1 | CC(=O)NC1COC(F)C1 | -1.080 | -1.119 |
| CC(O)=NC1COC(F)C1 | CC(=O)NC1COC(F)C1 | -0.593 | -0.591 |

* * *

Bond dissociation enthalpy by substituent (calculated, gas phase, 298.15 K, ±0.02 eV)

| substituent | molecule | product | bond dissociation enthalpy (eV) |
| --- | --- | --- | --- |
| cyclopropyl | CNc1cccc(C2CC2)c1 | CNc1c[c]cc(C2CC2)c1 + [H] | 4.862 |
| methyl | CNc1cccc(C)c1 | CNc1c[c]cc(C)c1 + [H] | 4.864 |
| cyano | CNc1cccc(C#N)c1 | CNc1c[c]cc(C#N)c1 + [H] | 4.903 |
| carboxy | CNc1cccc(C(=O)O)c1 | CNc1c[c]cc(C(=O)O)c1 + [H] | 4.889 |
| methylsulfonyl | CNc1cccc(S(C)(=O)=O)c1 | CNc1c[c]cc(S(C)(=O)=O)c1 + [H] | 4.893 |
| carbamoyl | CNc1cccc(C(N)=O)c1 | CNc1c[c]cc(C(N)=O)c1 + [H] | 4.882 |
| methoxy | CNc1cccc(OC)c1 | CNc1c[c]cc(OC)c1 + [H] | 4.866 |
| formyl | CNc1cccc(C=O)c1 | CNc1c[c]cc(C=O)c1 + [H] | 4.888 |
| mercapto | CNc1cccc(S)c1 | CNc1c[c]cc(S)c1 + [H] | 4.870 |
| vinyl | C=Cc1cccc(NC)c1 | C=Cc1c[c]cc(NC)c1 + [H] | 4.873 |
| phenyl | CNc1cccc(-c2ccccc2)c1 | CNc1c[c]cc(-c2ccccc2)c1 + [H] | 4.871 |
| hydroxy | CNc1cccc(O)c1 | CNc1c[c]cc(O)c1 + [H] | 4.867 |
| H | CNc1ccccc1 | CNc1c[c]ccc1 + [H] | 4.866 |
| isopropyl | CNc1cccc(C(C)C)c1 | CNc1c[c]cc(C(C)C)c1 + [H] | 4.861 |
| dimethylamino | CNc1cccc(N(C)C)c1 | CNc1c[c]cc(N(C)C)c1 + [H] | 4.856 |
| methylthio | CNc1cccc(SC)c1 | CNc1c[c]cc(SC)c1 + [H] | 4.819 |
| tert-butyl | CNc1cccc(C(C)(C)C)c1 | CNc1c[c]cc(C(C)(C)C)c1 + [H] | 4.857 |
| amino | CNc1cccc(N)c1 | CNc1c[c]cc(N)c1 + [H] | 4.867 |
| aminomethyl | CNc1cccc(CN)c1 | CNc1c[c]cc(CN)c1 + [H] | 4.865 |
| acetyl | CNc1cccc(C(C)=O)c1 | CNc1c[c]cc(C(C)=O)c1 + [H] | 4.882 |
| acetamido | CNc1cccc(NC(C)=O)c1 | CNc1c[c]cc(NC(C)=O)c1 + [H] | 4.879 |
| ethyl | CCc1cccc(NC)c1 | CCc1c[c]cc(NC)c1 + [H] | 4.864 |
| ethynyl | C#Cc1cccc(NC)c1 | C#Cc1c[c]cc(NC)c1 + [H] | 4.885 |
| hydroxymethyl | CNc1cccc(CO)c1 | CNc1c[c]cc(CO)c1 + [H] | 4.873 |
| methoxycarbonyl | CNc1cccc(C(=O)OC)c1 | CNc1c[c]cc(C(=O)OC)c1 + [H] | 4.884 |
| chloro | CNc1cccc(Cl)c1 | CNc1c[c]cc(Cl)c1 + [H] | 4.881 |
| bromo | CNc1cccc(Br)c1 | CNc1c[c]cc(Br)c1 + [H] | 4.877 |
| acetoxy | CNc1cccc(OC(C)=O)c1 | CNc1c[c]cc(OC(C)=O)c1 + [H] | 4.888 |
| trifluoromethyl | CNc1cccc(C(F)(F)F)c1 | CNc1c[c]cc(C(F)(F)F)c1 + [H] | 4.900 |
| benzyl | CNc1cccc(Cc2ccccc2)c1 | CNc1c[c]cc(Cc2ccccc2)c1 + [H] | 4.869 |
| nitro | CNc1cccc([N+](=O)[O-])c1 | CNc1c[c]cc([N+](=O)[O-])c1 + [H] | 4.907 |
| fluoro | CNc1cccc(F)c1 | CNc1c[c]cc(F)c1 + [H] | 4.887 |

| substituent | molecule | product | bond dissociation enthalpy (eV) |
| --- | --- | --- | --- |
| H | CC(=O)C(O)Oc1ccccc1 | C[C]=O + O[CH]Oc1ccccc1 | 3.545 |
| fluoro | O=C(CF)C(O)Oc1ccccc1 | O=[C]CF + O[CH]Oc1ccccc1 | 3.534 |
| hydroxy | O=C(CO)C(O)Oc1ccccc1 | O=[C]CO + O[CH]Oc1ccccc1 | 3.592 |
| carboxy | O=C(O)CC(=O)C(O)Oc1ccccc1 | O=[C]CC(=O)O + O[CH]Oc1ccccc1 | 3.597 |
| 2-furyl | O=C(Cc1ccco1)C(O)Oc1ccccc1 | O=[C]Cc1ccco1 + O[CH]Oc1ccccc1 | 3.644 |
| cyanomethyl | N#CCCC(=O)C(O)Oc1ccccc1 | N#CCC[C]=O + O[CH]Oc1ccccc1 | 3.572 |

== Exercise ==
Copy the lines further up from the one with "CN(C)C(O)=CCC(N)=O" on.

== Solution ==
| CN(C)C(O)=CCC(N)=O | CN(C)C(=O)CCC(N)=O | -0.932 | -0.973 |
| CN(C)C(=O)CC=C(N)O | CN(C)C(=O)CCC(N)=O | -0.899 | -0.919 |
| CN(C)C(O)=CC=C(N)O | CN(C)C(=O)CCC(N)=O | -1.843 | -1.879 |
| C=C(O)NC1COC(F)C1 | CC(=O)NC1COC(F)C1 | -1.080 | -1.119 |
| CC(O)=NC1COC(F)C1 | CC(=O)NC1COC(F)C1 | -0.593 | -0.591 |

* * *

Bond dissociation enthalpy by substituent (calculated, gas phase, 298.15 K, ±0.02 eV)

| substituent | molecule | product | bond dissociation enthalpy (eV) |
| --- | --- | --- | --- |
| cyclopropyl | CNc1cccc(C2CC2)c1 | CNc1c[c]cc(C2CC2)c1 + [H] | 4.862 |
| methyl | CNc1cccc(C)c1 | CNc1c[c]cc(C)c1 + [H] | 4.864 |
| cyano | CNc1cccc(C#N)c1 | CNc1c[c]cc(C#N)c1 + [H] | 4.903 |
| carboxy | CNc1cccc(C(=O)O)c1 | CNc1c[c]cc(C(=O)O)c1 + [H] | 4.889 |
| methylsulfonyl | CNc1cccc(S(C)(=O)=O)c1 | CNc1c[c]cc(S(C)(=O)=O)c1 + [H] | 4.893 |
| carbamoyl | CNc1cccc(C(N)=O)c1 | CNc1c[c]cc(C(N)=O)c1 + [H] | 4.882 |
| methoxy | CNc1cccc(OC)c1 | CNc1c[c]cc(OC)c1 + [H] | 4.866 |
| formyl | CNc1cccc(C=O)c1 | CNc1c[c]cc(C=O)c1 + [H] | 4.888 |
| mercapto | CNc1cccc(S)c1 | CNc1c[c]cc(S)c1 + [H] | 4.870 |
| vinyl | C=Cc1cccc(NC)c1 | C=Cc1c[c]cc(NC)c1 + [H] | 4.873 |
| phenyl | CNc1cccc(-c2ccccc2)c1 | CNc1c[c]cc(-c2ccccc2)c1 + [H] | 4.871 |
| hydroxy | CNc1cccc(O)c1 | CNc1c[c]cc(O)c1 + [H] | 4.867 |
| H | CNc1ccccc1 | CNc1c[c]ccc1 + [H] | 4.866 |
| isopropyl | CNc1cccc(C(C)C)c1 | CNc1c[c]cc(C(C)C)c1 + [H] | 4.861 |
| dimethylamino | CNc1cccc(N(C)C)c1 | CNc1c[c]cc(N(C)C)c1 + [H] | 4.856 |
| methylthio | CNc1cccc(SC)c1 | CNc1c[c]cc(SC)c1 + [H] | 4.819 |
| tert-butyl | CNc1cccc(C(C)(C)C)c1 | CNc1c[c]cc(C(C)(C)C)c1 + [H] | 4.857 |
| amino | CNc1cccc(N)c1 | CNc1c[c]cc(N)c1 + [H] | 4.867 |
| aminomethyl | CNc1cccc(CN)c1 | CNc1c[c]cc(CN)c1 + [H] | 4.865 |
| acetyl | CNc1cccc(C(C)=O)c1 | CNc1c[c]cc(C(C)=O)c1 + [H] | 4.882 |
| acetamido | CNc1cccc(NC(C)=O)c1 | CNc1c[c]cc(NC(C)=O)c1 + [H] | 4.879 |
| ethyl | CCc1cccc(NC)c1 | CCc1c[c]cc(NC)c1 + [H] | 4.864 |
| ethynyl | C#Cc1cccc(NC)c1 | C#Cc1c[c]cc(NC)c1 + [H] | 4.885 |
| hydroxymethyl | CNc1cccc(CO)c1 | CNc1c[c]cc(CO)c1 + [H] | 4.873 |
| methoxycarbonyl | CNc1cccc(C(=O)OC)c1 | CNc1c[c]cc(C(=O)OC)c1 + [H] | 4.884 |
| chloro | CNc1cccc(Cl)c1 | CNc1c[c]cc(Cl)c1 + [H] | 4.881 |
| bromo | CNc1cccc(Br)c1 | CNc1c[c]cc(Br)c1 + [H] | 4.877 |
| acetoxy | CNc1cccc(OC(C)=O)c1 | CNc1c[c]cc(OC(C)=O)c1 + [H] | 4.888 |
| trifluoromethyl | CNc1cccc(C(F)(F)F)c1 | CNc1c[c]cc(C(F)(F)F)c1 + [H] | 4.900 |
| benzyl | CNc1cccc(Cc2ccccc2)c1 | CNc1c[c]cc(Cc2ccccc2)c1 + [H] | 4.869 |
| nitro | CNc1cccc([N+](=O)[O-])c1 | CNc1c[c]cc([N+](=O)[O-])c1 + [H] | 4.907 |
| fluoro | CNc1cccc(F)c1 | CNc1c[c]cc(F)c1 + [H] | 4.887 |

| substituent | molecule | product | bond dissociation enthalpy (eV) |
| --- | --- | --- | --- |
| H | CC(=O)C(O)Oc1ccccc1 | C[C]=O + O[CH]Oc1ccccc1 | 3.545 |
| fluoro | O=C(CF)C(O)Oc1ccccc1 | O=[C]CF + O[CH]Oc1ccccc1 | 3.534 |
| hydroxy | O=C(CO)C(O)Oc1ccccc1 | O=[C]CO + O[CH]Oc1ccccc1 | 3.592 |
| carboxy | O=C(O)CC(=O)C(O)Oc1ccccc1 | O=[C]CC(=O)O + O[CH]Oc1ccccc1 | 3.597 |
| 2-furyl | O=C(Cc1ccco1)C(O)Oc1ccccc1 | O=[C]Cc1ccco1 + O[CH]Oc1ccccc1 | 3.644 |
| cyanomethyl | N#CCCC(=O)C(O)Oc1ccccc1 | N#CCC[C]=O + O[CH]Oc1ccccc1 | 3.572 |

The first 365 days
Erin Atan
Regional Director of Corporate Affairs
HEINEKEN Asia-Pacific
In May 2021, Erin Atan joined beverage giant the HEINEKEN Company as regional director of corporate affairs, Asia Pacific. Her remit covers public affairs, communications and sustainability in 24 markets across Asia-Pacific – from India to Mongolia; from Japan to the Pacific Islands to New Zealand. “All those beautiful places!” she says. “And I’m part of the APAC regional leadership team, so I also help run the business, sitting on three country boards (Laos, Thailand and Sri Lanka).”
It has been a winding road for Atan to this point in a corporate-affairs career spanning more than two decades, half spent in communications consultancy, the other half in-house at group or regional level for companies like BMW Group Asia, Rolls-Royce and Prudential.
But in the spring of 2021, it felt like time for a change. “A job goes beyond just a pay cheque, it’s about the fit,” she explains. “I work in corporate affairs because I’m interested in how the world impacts on a company, and how that company impacts on the world. For that, you need a passion for your business, and to feel at one with its culture and direction. And I just wasn’t getting that in my previous role. It was a great organisation, but it just wasn’t right for me on those two key points. So I was at a crossroads. I even considered packing in my corporate career wholesale and moving into teaching.”
Just in time, a head-hunter reached out. “She asked me: ‘Have you thought about HEINEKEN?’ And what she put forward was an interesting proposition – a company very well known in Europe, but much less so in Asia. So there were clear reputational opportunities and challenges and, as I looked into it, I saw a company that was looking at Asia as a growth region and that wanted to strengthen its commitment here. Then I met some of the leaders at the company – and instantly, it was a no-brainer. I realised these were people I really admired. When you connect like that and find the leadership inspiring, the decision is made. It’s the right place for you. One year into the role, I’m more confident than ever that that was the right decision.”
Preparing for the challenge
Nevertheless, the move would represent something of a leap into the unknown. Atan’s in-house experience until that point had been wide-ranging, from automotive to financial services, but she had never worked in the alcohol-beverage industry. In addition, it was the spring of 2021: Integrating into a new company would be challenging when the world was still in the throes of lockdowns and homeworking.
To prepare herself, she began reaching out to contacts in the beverage industry to at least begin understanding the market better. She quickly realised that this was going to be one of the most significant and enduring challenges of the new role. “Everyone at HEINEKEN goes through the same thing,” she explains. “At first, you think it’ll be a simple industry to grasp. It’s just beer, right: You brew it, you bottle it, you sell it, you brew some more – what’s to understand? But, to be honest, it’s been one of the most challenging sectors I’ve ever worked in. One year in and I’m still getting to grips with it.”
The intellectual hurdle, she says, is not necessarily on the product side but in the intricate regulatory and social dynamics that surround alcohol – especially in a corporate affairs role; and especially in a region like Asia Pacific, whose countries have markedly different attitudes to drinking. “Vietnam’s a huge beer market, for example, and they’re social drinkers for the most part. Whereas Singapore has much more of an occasional-drinking culture, which in turn means that the public’s attitudes towards it are very different, as are those of legislators. And just over the border, you have Malaysia – a majority Muslim country, so a different proposition entirely. So while brewing beer is easy, selling beer is certainly not. And you need to learn fast how that works because there isn’t a one-size-fits-all solution for the region.”
“At first, you think it'll be a simple industry to grasp. It's just beer, right: You brew it, you bottle it, you sell it, you brew some more – what's to understand? But, to be honest, it's been one of the most challenging sectors I've ever worked in. One year in and I'm still getting to grips with it."
Learning the business to understand the people
But grappling with that industry and commercial knowledge, she says, is the real key to making a sideways career move like this, whatever the sector.
“I’ve moved industries quite a few times, so I’m accustomed to educating myself from scratch about a new business,” she says. “And, over that time, I’ve come to realise that learning about the business really means learning about the people – and vice versa.”
That’s particularly true in HEINEKEN’s case, she says, because beer is such an emotional product. “Everyone has their favourite brand and, in particular, ‘the national beer’ is often proudly associated, in a country’s consciousness, with its identity and culture,” she says. “So understanding people’s intense connection to the product is how you get a feel for what makes or breaks the company commercially. And then it goes the other way too: To understand what moves your stakeholders, both internal and external, you need the business fundamentals – how you brew beer; how you make money; and, crucially, how you lose money. Not just to understand the financials per se, but also the dynamics that drive behaviour towards the brand. It’s how you understand why your colleagues, suppliers or regulators make the decisions they do, why they defend them so passionately, or why they want to see change.
“In the corporate affairs community, we talk a lot about acquiring business acumen to be credible in a boardroom. But to me, it’s also that you can’t really do the core job – the people part – until you see how all the cogs of the business move. So if you’re transitioning into any industry, and you’re in corporate affairs, it’s really the only place to begin, I believe.”
Making leadership connections
Deep in research, therefore, she officially started at Heineken and, still working from home, began reaching out to her new colleagues.
“Or, more accurately, they began reaching out to me – which tells you everything about why Heineken was so appealing to me,” she says. “The company is very tribal, very mutually supportive, and people are so open – sharing knowledge is a badge of honour. In most firms, you have to survive in your early days on five-minute briefings from harried executives in between meetings. But here, our leadership mantra is ‘How can I make you successful?’ so people gave me the time and followed up to ensure I had what I needed. That makes your work less stressful because you know everyone wants to thrive together.”
The first person she met, for example, was the MD for Heineken China. “He just hit me up on email in my first week, out of the blue, and said, ‘I’m in Shanghai, so why don’t I come to Hong Kong and meet you for lunch?’ – and that was that. We met one-on-one, he’s very down-to-earth, and he’s been in the business for decades so I just got a download on the ins and outs of the business. Your first orientation to a company is so important, so I felt blessed by that.”
“In the corporate affairs community, we talk a lot about acquiring business acumen to be credible in a boardroom. But to me, it’s also that you can’t really do the core job – the people part – until you see how all the cogs of the business move. So if you're transitioning into any industry, and you're in corporate affairs, it's really the only place to begin, I believe.”
Finding opportunities in the challenges
It all stood her in good stead over her first six months, spent under enduring Covid restrictions. “It was a tough way to begin, not just because the personal connections are more challenging but because it’s hard to make plans and settle into the role – or even execute a few quick-wins to feel like you’re adding value – when you have no idea when the market is going to recover, or at what speed.”
Instead, she decided to turn the challenge of Covid on its head, capitalising on the knowable future opportunities and potential risks it presented. “Just on the horizon, I could see that the urgent challenge for HEINEKEN was going to be our markets coming out of Covid as the crisis receded. And we anticipated that governments across Asia Pacific – each with a different Covid policy but all with a tendency to be cautious in the face of a pandemic – would take their time to allow the hospitality industry to get back to normal practice. So we began making plans to mitigate those risks, articulating the ways in which Covid restrictions impacted not just on our business but on the thousands of companies in our supply chains, right down to the local mom-and-pop shops.”
Secondly, she began to anticipate how different countries would plan to recover economically. “It was clear to me that, post-Covid, governments would look to fund the recovery by appraising tax policies across different industries. So we started planning out in advance: How can we demonstrate that the hospitality industry is vital to the economy and that we, too, first need to recover from the impact of Covid?”
She thinks there is a lesson here for other corporate affairs leaders changing companies. “That sort of mid- to long-term planning was necessary for me because we were operating in the ‘unknown’ of Covid. But I’d say it’s equally true of the ‘unknown’ of being new to a company: The future is territory that, even with only a few months under your belt, you’re on an equal footing with other leaders in the company, because everyone’s operating somewhat in the dark together. So it’s perhaps a less daunting place to be staking out your early ideas in your first months.”
Moving forward to the future
Finally, as Covid receded, Atan could get truly stuck in. The eight months since have mostly focused on work around three critical forward aims: the ‘great resignation’, sustainability, and DE&I.
“A starting point to combatting the great resignation has been: What’s the HEINEKEN Company’s reputation in Asia? People here tend to just know Heineken beer. So new talent have no idea about the breadth of our company, much less its footprint in the region.”
In reality, HEINEKEN has had a presence in Asia-Pacific for almost a century. Tiger beer was first brewed in Singapore in 1932 through a joint-venture between Heineken and Fraser & Neave, and the company makes dozens of well-known local brands in APAC, from Bia Viet (in Vietnam), to Bintang (Indonesia), Anchor (Malaysia), ABC Stout (Singapore), and Tui and Old Mout (New Zealand).
Going beyond skin-deep understanding of this across Asia might even mean reshaping HEINEKEN’s traditional communications approach. “The tongue-in-cheek advertising style we use elsewhere doesn’t quite translate in Asia, which tends to favour more direct communications. So that’s something I now want to address to try to lift our brand recognition.”
On sustainability, her biggest strategic challenge is the reality of the supply-chain infrastructure. “We’re moving super-fast to deliver on net-zero targets in our breweries and facilities,” she says proudly. “That’s great, but it’s really just one small part. Because how do we also convince a local Vietnamese delivery company with diesel lorries, for example, to come on that journey with us? Or the mom-and-pop store in rural Laos to install a solar-panel fridge? Those are really, really deep engagement challenges. But that’s the aim: getting sustainability ingrained throughout the value chain.”
On DE&I, meanwhile, she wants to go beyond simply instilling a diversity-friendly mentality. It is, she says, about “being both more intentional in recognising talent and also actively searching for diverse talent.” For Atan, that means active role-modelling. “As a group of regional leaders, we need to challenge ourselves: How do we give our young, diverse talent more leadership exposure, so we can drive them up the ladder more quickly? How do we make courageous talent decisions ourselves?”
That attitude has produced, she says, one of her proudest achievements in the firm to date. Earlier this year, the corporate affairs director for DB Breweries (HEINEKEN) in New Zealand moved on to become the business unit’s managing director. “It’s wonderful, and such a rare success story for corporate affairs, so I’m really happy I encouraged him to go for it. And it’s just the latest example of a successful ‘export’ from APAC corporate affairs – another team member in Malaysia is now heading the water agenda for HEINEKEN globally. At a personal level, I’ve made a commitment, going forward, to seeing as much talent as possible leave our team for bigger roles – so I think that represents a great start.”
“It was a tough way to begin, not just because the personal connections are more challenging but because it's hard to make plans and settle into the role – or even execute a few quick-wins to feel like you're adding value – when you have no idea when the market is going to recover, or at what speed.”
Andrews Partnership are the reputation experts, with offices in Hong Kong and Singapore working across Asia, as the leading specialist corporate affairs, communications and investor relations executive search firm. We excel at understanding each organisation's unique challenges and appointing the right talent, who make meaningful business impact.